**Task**
Keep only the lines further on with "energy".

**Data**
+++
Median bond lengths in relaxed crystals (calculated, from a machine-learned potential)

| bond | neighbours | average length, median (Å) | average length, middle 80% (Å) | crystals | example |
| --- | --- | --- | --- | --- | --- |
| In(II)–Cl | 6 | 2.94 | 2.92–3.05 | 4 | CsInCl3 |

* * *

bond	neighbours	average length, median (Å)	average length, middle 80% (Å)	crystals	example
In–Cl	4	2.37	2.36–3.29	6	InH8C8N4Cl7
In–Cl	5	3.20	2.97–3.30	5	In2Ta3Cl9
In–Cl	6	2.51	2.48–3.09	76	Na2CuInCl6
In–Cl	8	3.27	3.26–3.28	6	In2Cl3

* * *

Crystal structures of Na3InCl6 (±7 meV/atom)

a) P-31c, 248.5 Å³ per formula unit, energy above the lowest 0 meV/atom; a = 6.833 Å, c = 12.289 Å
   Na (0.333, 0.667, 0.040): 6 Cl at 2.73–2.89 Å
   Na (0.000, 0.000, 0.750): 6 Cl at 2.78 Å
   In (0.333, 0.667, 0.750): 6 Cl at 2.51 Å
   Cl (0.364, 0.047, 0.129): 1 In at 2.51 Å, 3 Na at 2.73–2.89 Å

b) Fm-3m, 265.7 Å³ per formula unit, energy above the lowest 147 meV/atom; a = 10.205 Å
   Na (0.750, 0.250, 0.750): no near neighbours
   Na (0.000, 0.000, 0.000): 6 Cl at 2.63 Å
   In (0.000, 0.500, 0.000): 6 Cl at 2.48 Å
   Cl (0.743, 0.000, 0.000): 1 In at 2.48 Å, 1 Na at 2.63 Å

* * *

A2XInCl6, space group Fm-3m: formation energy in kcal/mol (±0.7 kcal/mol per atom)

| A \ X | Cu | Ag | Au |
| --- | --- | --- | --- |
| K | -367 | -365 | -322 |
| Rb | -377 | -376 |  |
| Cs | -388 | -390 | -348 |

* * *

Crystal structures of K3InCl6 (±6 kJ/mol)

A) P2_1/c, 273.7 Å³ per formula unit, energy above the lowest 0.0 kJ/mol; a = 12.676 Å, b = 7.556 Å, c = 12.047 Å, β = 108.4 °
   K: 8 to 9 Cl at 2.98–3.77 Å
   In: 6 Cl at 2.46–2.56 Å
   Cl: 1 In at 2.46–2.56 Å, 4 to 5 K at 2.98–3.77 Å
B) Fm-3m, 306.5 Å³ per formula unit, energy above the lowest 84.3 kJ/mol; a = 10.703 Å
   K: 6 to 12 Cl at 2.87–3.79 Å
   In: 6 Cl at 2.48 Å
   Cl: 1 In at 2.48 Å, 5 K at 2.87–3.79 Å

* * *

Relaxed crystal structure (±0.7 kcal/mol per atom)

### K2CuInCl6
Space group Fm-3m (No. 225), 40 atoms in the conventional cell
Cell: a = 9.968 Å
K ×8 at 0.2500 0.2500 0.7500; neighbours 12 Cl at 3.52 Å
In ×4 at 0.0000 0.5000 0.5000; neighbours 6 Cl at 2.49 Å
Cu ×4 at 0.0000 0.0000 0.5000; neighbours 6 Cl at 2.49 Å
Cl ×24 at 0.2499 0.5000 0.5000; neighbours 1 In at 2.49 Å, 1 Cu at 2.49 Å, 4 K at 3.52 Å
Volume 247.6 Å³ per formula unit, formation energy −367 kcal/mol

-----

## Crystal structures (calculated, ±0.05 eV per atom)

### Ba2In2S5
Space group Pbca (No. 61), 72 atoms in the conventional cell
Cell: a = 11.749 Å, b = 13.075 Å, c = 12.646 Å
Ba ×8 at 0.7515 0.3074 0.7542; neighbours 8 S at 3.13–3.69 Å
Ba ×8 at 0.5057 0.1932 0.9720; neighbours 8 S at 3.08–3.68 Å
In ×8 at 0.5580 0.5497 0.8019; neighbours 4 S at 2.39–2.50 Å
In ×8 at 0.7731 0.9737 0.0345; neighbours 4 S at 2.42–2.50 Å
S ×8 at 0.7614 0.5430 0.8550; neighbours 2 In at 2.48 Å, 3 Ba at 3.34–3.69 Å
S ×8 at 0.2417 0.2094 0.9875; neighbours 1 In at 2.42 Å, 4 Ba at 3.09–3.32 Å
S ×8 at 0.4322 0.4276 0.8922; neighbours 2 In at 2.45 Å, 2 Ba at 3.23–3.34 Å
S ×8 at 0.0009 0.7243 0.7185; neighbours 1 In at 2.39 Å, 4 Ba at 3.13–3.30 Å
S ×8 at 0.9078 0.9744 0.6230; neighbours 2 In at 2.50 Å, 3 Ba at 3.08–3.32 Å
Volume 242.8 Å³ per formula unit, formation energy -14.37 eV per formula unit

---

### YbPt2Si2
Space group I4/mmm (No. 139), 10 atoms in the conventional cell
Cell: a = 4.121 Å, c = 9.882 Å
Yb ×2 at 0.0000 0.0000 0.0000; neighbours 8 Si at 3.14 Å, 8 Pt at 3.22 Å, 4 Yb at 4.12 Å
+++

**Answer**
a) P-31c, 248.5 Å³ per formula unit, energy above the lowest 0 meV/atom; a = 6.833 Å, c = 12.289 Å
b) Fm-3m, 265.7 Å³ per formula unit, energy above the lowest 147 meV/atom; a = 10.205 Å
A2XInCl6, space group Fm-3m: formation energy in kcal/mol (±0.7 kcal/mol per atom)
A) P2_1/c, 273.7 Å³ per formula unit, energy above the lowest 0.0 kJ/mol; a = 12.676 Å, b = 7.556 Å, c = 12.047 Å, β = 108.4 °
B) Fm-3m, 306.5 Å³ per formula unit, energy above the lowest 84.3 kJ/mol; a = 10.703 Å
Volume 247.6 Å³ per formula unit, formation energy −367 kcal/mol
Volume 242.8 Å³ per formula unit, formation energy -14.37 eV per formula unit